Best bad films have that special X Factor

Idiot Sandler can’t lay a glove on Diana or The Counsellor

Naomi Watts in Diana: “vulgar, tasteless and nonsensical without ever skirting the status of camp classic”

Elsewhere in this issue we discuss those film-makers who are discovering new routes towards excellence. This fellow breaks fresh ground. This other chap mounts a challenge to the ancient greats. And so on.

But who has really plumbed the cinematic depths, and how have they made their sorry way to those submarine trenches? Any buffoon can make an ordinarily bad film.

Obviously we’re going to say “take Adam Sandler” at this point. If we didn’t say “take Adam Sandler” you’d all end up rubbing your eyes disbelievingly, like a drunk in a corny 1940s comedy.

Take Adam Sandler. There is every chance that Grown Ups 2 – an ensemble piece with Sandler to the front – will end up winning the official Golden Raspberry for worst film of 2013. But Grown Ups 2 is poor in such unimaginative ways: sloppy plot, tasteless jokes, thumping clichés. It's almost as if they're not trying to make a properly bad film.


The same can be said of high-profile stinkers such as Wolverine, Hansel and Gretel: Witch Hunters and After Earth. Where's the innovation? These enormities seem lazy rather than wilfully terrible. If film-makers want acknowledgement of their exceptional badness, they'll have to show some originality. (Since you ask, despite much muttering in the US, The Lone Ranger was perfectly tolerable.)

We don’t ask much. But we would like to see evidence of offensive intent, roaring arrogance, absurd pretentiousness.

The text is interrupted here by calculated results:
/*
Bond dissociation enthalpy by substituent, computed (isolated molecules, 298.15 K, ±0.5 kcal/mol)

| substituent | molecule | product | bond dissociation enthalpy (kcal/mol) |
| --- | --- | --- | --- |
| chloro | CC(=O)OC(N)C(=O)NCCl | CC(=O)O[CH]C(=O)NCCl + [NH2] | 84.3 |
| nitro | CC(=O)OC(N)C(=O)NC[N+](=O)[O-] | CC(=O)O[CH]C(=O)NC[N+](=O)[O-] + [NH2] | 84.7 |
| carboxy | CC(=O)OC(N)C(=O)NCC(=O)O | CC(=O)O[CH]C(=O)NCC(=O)O + [NH2] | 85.5 |
| aminomethyl | CC(=O)OC(N)C(=O)NCCN | CC(=O)O[CH]C(=O)NCCN + [NH2] | 85.6 |
| H | CNC(=O)C(N)OC(C)=O | CNC(=O)[CH]OC(C)=O + [NH2] | 86.7 |

| substituent | molecule | product | bond dissociation enthalpy (kcal/mol) |
| --- | --- | --- | --- |
| 4-aminophenyl | Nc1ccc(C2CCOC2=O)cc1 | Nc1ccc(C2C[CH]OC2=O)cc1 + [H] | 97.2 |
| propargyl | C#CCC1CCOC1=O | C#CCC1C[CH]OC1=O + [H] | 97.5 |
| hydroxy | O=C1OCCC1O | O=C1O[CH]CC1O + [H] | 98.0 |
| carboxy | O=C(O)C1CCOC1=O | O=C(O)C1C[CH]OC1=O + [H] | 98.3 |
| chloro | O=C1OCCC1Cl | O=C1O[CH]CC1Cl + [H] | 98.4 |

| substituent | molecule | product | bond dissociation enthalpy (kcal/mol) |
| --- | --- | --- | --- |
| cyclopropyl | CC(C)CC(=O)OCC1CC1 | CC(C)CC([O])=O + [CH2]C1CC1 | 86.8 |
| trifluoromethyl | CC(C)CC(=O)OCC(F)(F)F | CC(C)CC([O])=O + [CH2]C(F)(F)F | 87.8 |
| methyl | CCOC(=O)CC(C)C | [CH2]C + CC(C)CC([O])=O | 89.3 |
| isopropyl | CC(C)COC(=O)CC(C)C | [CH2]C(C)C + CC(C)CC([O])=O | 89.9 |
| phenoxy | CC(C)CC(=O)OCOc1ccccc1 | CC(C)CC([O])=O + [CH2]Oc1ccccc1 | 90.3 |


Relaxed molecules: calculated positions (Å); atoms in the order of the SMILES, hydrogens last

| atom | x (Å) | y (Å) | z (Å) |
| --- | --- | --- | --- |
| C1 | -2.044 | -4.685 | 1.334 |
| C2 | -1.007 | -3.660 | 1.338 |
| C3 | -0.143 | -2.818 | 1.348 |
| C4 | 0.887 | -1.771 | 1.307 |
| O5 | 1.850 | -2.017 | 0.299 |
| C6 | 0.233 | -0.421 | 1.184 |
| C7 | 0.536 | 0.473 | 0.243 |
| C8 | -0.167 | 1.777 | 0.211 |
| O9 | -1.020 | 2.095 | 1.023 |
| C10 | 0.198 | 2.715 | -0.857 |
| C11 | -0.253 | 3.969 | -1.137 |
| C12 | 0.460 | 4.401 | -2.291 |
| C13 | 1.290 | 3.378 | -2.624 |
| O14 | 1.148 | 2.342 | -1.766 |
| H15 | -1.887 | -5.381 | 0.512 |
| H16 | -2.031 | -5.249 | 2.265 |
| H17 | -3.028 | -4.235 | 1.217 |
| H18 | 1.443 | -1.791 | 2.247 |
| H19 | 1.379 | -2.294 | -0.491 |
| H20 | -0.528 | -0.181 | 1.919 |
| H21 | 1.298 | 0.271 | -0.496 |
| H22 | -1.000 | 4.498 | -0.575 |
| H23 | 0.373 | 5.343 | -2.804 |
| H24 | 2.011 | 3.242 | -3.410 |

Bonds of each atom but hydrogen, with their lengths:
C1: C2 1.458, H15 1.088, H16 1.089, H17 1.088
C2: C1 1.458, C3 1.206
C3: C2 1.206, C4 1.469
C4: C3 1.469, O5 1.416, C6 1.505, H18 1.092
O5: C4 1.416, H19 0.961
C6: C4 1.505, C7 1.333, H20 1.085
C7: C6 1.333, C8 1.482, H21 1.081
C8: C7 1.482, O9 1.220, C10 1.468
O9: C8 1.220
C10: C8 1.468, C11 1.362, O14 1.367
C11: C10 1.362, C12 1.424, H22 1.074
C12: C11 1.424, C13 1.359, H23 1.076
C13: C12 1.359, O14 1.353, H24 1.075
O14: C10 1.367, C13 1.353

Double bonds: C6=C7, C8=O9
Triple bond: C2#C3
Aromatic bonds: C10:C11, C10:O14, C11:C12, C12:C13, C13:O14

C4 [C@@H]: H18, O5, C6 clockwise seen from C3
C6=C7 E: C4 and C8 on opposite sides

SMILES: CC#C[C@@H](O)/C=C/C(=O)c1ccco1


| atom | x (Å) | y (Å) | z (Å) |
| --- | --- | --- | --- |
| C1 | 3.680 | -3.114 | -0.235 |
| O2 | 2.474 | -2.769 | -0.912 |
| C3 | 1.830 | -1.694 | -0.421 |
| N4 | 2.281 | -1.050 | 0.572 |
| C5 | 0.576 | -1.438 | -1.225 |
| C6 | -0.216 | -0.257 | -0.750 |
| C7 | -1.169 | -0.389 | 0.252 |
| C8 | -1.885 | 0.707 | 0.731 |
*/

Judd Apatow's This Is 40 certainly bounces all dials in the red as regards the first two quantities. Are we really expected to laugh at the minutiae of his own family's self-absorbed crises? We choose not to.

Preposterous, unintentionally hilarious depictions of real people also help a film nudge its way apart from the following pack of everyday uselessness. Take a bow, Hyde Park on the Hudson. As Franklin Roosevelt, Bill Murray could hardly have been less convincing if he were wearing a turban.

[numbers from a calculation, not part of this piece]
____________
Computed conformers (isolated molecules, atoms numbered as in the SMILES, hydrogens last, ±0.4 kJ/mol):

**C#C[C@@](O)(C#N)Cc1cccs1**

conformer,shape,relative energy (kJ/mol)
1,C2-C3-O4-H14 -173°; C2-C3-C7-C8 178°; C3-C7-C8-C9 87°,0.00
2,C2-C3-O4-H14 51°; C2-C3-C7-C8 -61°; C3-C7-C8-C9 -83°,0.71
3,C2-C3-O4-H14 -67°; C2-C3-C7-C8 68°; C3-C7-C8-C9 87°,1.60
4,C2-C3-O4-H14 53°; C2-C3-C7-C8 -178°; C3-C7-C8-C9 90°,3.10

**[SiH3]CO[SiH2]S**

conformer,shape,relative energy (kJ/mol)
1,Si1-C2-O3-Si4 171°; C2-O3-Si4-S5 -60°; O3-Si4-S5-H13 -68°,0.00
2,Si1-C2-O3-Si4 107°; C2-O3-Si4-S5 61°; O3-Si4-S5-H13 67°,2.45
3,Si1-C2-O3-Si4 177°; C2-O3-Si4-S5 60°; O3-Si4-S5-H13 -93°,2.48
4,Si1-C2-O3-Si4 174°; C2-O3-Si4-S5 -60°; O3-Si4-S5-H13 92°,2.63
5,Si1-C2-O3-Si4 -76°; C2-O3-Si4-S5 75°; O3-Si4-S5-H13 68°,5.77
____________

Still, that performance bubbled over with verisimilitude when set beside Naomi Watts's inexplicably awful turn as the late Princess of Hearts in Diana. What gains Diana a place at the low table – and all involved deserve enormous credit – is that, against all the odds, it manages to be vulgar, tasteless and nonsensical without ever skirting the status of camp classic.

Like war, sushi and The X Factor, Diana is a great deal more interesting to discuss than it is to experience firsthand. Nobody will ever play this boring film in a late-night double bill with Beyond the Valley of the Dolls.

Unrelated to the piece above, a data listing:
/*
**Vibrations of Cc1ccc(S)cc1, C7H8S, calculated (isolated molecules, harmonic)**

Frequencies (harmonic, cm-1): 11, 74, 117, 235, 297, 362, 380, 408, 488, 638, 647, 710, 811, 817, 842, 933, 953, 978, 1010, 1037, 1065, 1127, 1135, 1207, 1245, 1303, 1341, 1419, 1435, 1497, 1501, 1537, 1615, 1653, 2720, 3039, 3105, 3128, 3171, 3172, 3187, 3190
Zero-point energy: 332 kJ/mol
Entropy at 298.15 K (vibrations below 60 cm^-1 counted as 60): 377.7 J/(mol K)
Rotational constants (GHz): 5.484, 0.979, 0.835
*/

For all that, Diana doesn't quite qualify for the most cosmically terrible film of the year. The only thing missing from Ridley Scott's The Counsellor is a star impersonating an inappropriate historical figure. But Cameron Diaz does have sex with a car. Brad Pitt gets comically decapitated. Cormac McCarthy, author of the script, offers the most dramatic immolation of a reputation since David Icke announced commune with aliens.

It's decided. The title is yours, team Counsellor.